[Given]
/*
# Tautomeric equilibria, computed (isolated molecules, 298.15 K, ±1.4 to 3 kJ/mol)

tautomer A	tautomer B	ΔH (A to B) (kJ/mol)	ΔG (A to B) (kJ/mol)	B at equilibrium (%)
OCC=C(O)OCC1CC1	O=C(CCO)OCC1CC1	-114	-115	>99
OC(=CCc1ccccc1)NCc1ccccc1	O=C(CCc1ccccc1)NCc1ccccc1	-117	-114	>99
OC(CCc1ccccc1)=NCc1ccccc1	O=C(CCc1ccccc1)NCc1ccccc1	-64	-63	>99
C[Si](C)(C)C=CN	C[Si](C)(C)CC=N	-4	-4	85
*/

[Exercise]
Count the lines further up that hold "CCc1ccccc1"?

[Solution]
2

WASHINGTON — Although impeachment appears to be sucking the oxygen out of legislative progress on major issues, Connecticut’s Democratic senators insist negotiations on gun legislation remain ongoing and the White House has not shut the door on either expanded background checks or the “red flag” emergency restraining order.

“I have by no means given up hope,” said Sen. Richard Blumenthal, who along with Sen. Chris Murphy has been in the lead on guns among Senate Democrats. “Any time you’re dealing with gun-violence prevention, the path is always uphill. And it’s true we’re living in unprecedented and turbulent times. But that presents opportunities as well as challenges.”

And also they present a wild card: The National Rifle Association.

The NRA’s CEO, Wayne LaPierre, met with President Donald Trump to hear the president’s appeal for support amid House Democrats’ impeachment inquiry, and reportedly told Trump to “stop the games” on possibly favoring gun-control legislation, according to the New York Times. The NRA issued a statement calling the Times report “inaccurate.”

If true, Trump may be more inclined to halt his flirtation with Murphy, Blumenthal and others favoring expansion of background checks to private transactions, and a “red flag” law that would encourage states to adopt laws similar to the one Connecticut pioneered in 1999: Permitting police or family members to seek a judicial order to remove guns from possession of a troubled individual.

But Trump may be inclined to deal on guns as a way of diverting attention from the impeachment probe, sparked last week by a whistleblower’s report detailing Trump’s pressuring of Ukraine’s president for dirt that would damage former Vice President Joe Biden’s 2020 campaign.

In an appearance Monday on MSNBC’s “Morning Joe,” Murphy talked about receiving a call from an unidentified White House official on the day last week that the impeachment story burst wide open.

The official, Murphy said, expressed hope that Murphy’s stand in favor of opening an impeachment inquiry would not interfere with possible agreement on gun legislation.

“I told them of course I can walk and chew gum at same time,” Murphy said .”This is about life or death. (Such legislation would) save thousands of lives in this country. I frankly don’t care if that accrues a bit to a president in the middle of an impeachment inquiry.”

Blumenthal said Monday that he too received a call from a high-ranking White House official, whom he declined to name.

The official, Blumenthal said, expressed hope that Blumenthal’s “red-flag” proposal _ co-authored with Senate Judiciary Committee chairman Sen. Lindsey Graham, R-S.C., would remain on track despite an impeachment inquiry.

“We need to seize the moment no matter how long odds may be,” Blumenthal said. “I don’t want to sound Pollyanna-ish, but progress will never be made if we adopt the more negative viewpoint.”

Trump himself has offered little encouragement.

At a news conference in New York last week, he singled out Murphy as “so nice” in their negotiations on guns. But now, Murphy is “too busy wasting time on the witch hunt.”

For its part, the NRA is battered and bruised after a year or more of internal power struggles, declining membership and sagging revenues. And last week, the Democratic minority on the Senate Finance Committee issued a report detailing connections between Russia and the NRA that may implicate the group in tax and sanctions violations.

Blumenthal said he had talked to Republican senators who told him the NRA is “crumbling” and “a shadow of its former self.”

“The ground is shifting under the gun lobby’s feet,” Blumenthal said, citing conversations with gun owners during a weekend stop in Durham, Conn. “These are law-abiding hunters and recreation shooters who want no part in mass shootings and suicides.”

Blumenthal said he and Graham were close to producing a “red flag” measure, which would offer grants and other federal assistance to state to help them set up laws and enforcement mechanisms for ERPO’s _ Emergency Risk Protection Orders.

Attorney General William Barr has circulated a compromise on background checks, calling for such checks to be conducted on any transaction involving advertising or marketing of weapons. It would also create a class of licensed transfer agents who would conduct the background checks.

A spokesman for the Newtown-based National Shooting Sports Foundation, the gun industry’s main trade group, said it reviewed the proposal and found it wanting.

“We believe it is crucial to fix the background check system before it is expanded,” said the spokesman, Mark Oliva, citing NSSF-supported legislation that encouraged states to submit more records to the FBI’s National Instant Criminal Background Check System that would aid in disqualifying gun purchasers. “Our firearms retailers rely on this system to be accurate to ensure firearms are not sold to those who are prohibited persons.”